**Input**
~~~
Relaxed crystal structures (calculated, ±1.2 kcal/mol per atom)

### K4MgZn4H16Br12O8
Space group P1 (No. 1), 45 atoms in the conventional cell
Cell: a = 6.513 Å, b = 9.979 Å, c = 13.007 Å, α = 93.50 °, β = 90.21 °, γ = 97.97 °
K ×1 at 0.3214 0.9886 0.1341; neighbours 2 O at 2.74–3.04 Å, 6 Br at 3.38–4.17 Å
K ×1 at 0.2509 0.5071 0.6573; neighbours 1 O at 2.89 Å, 7 Br at 3.20–3.65 Å
K ×1 at 0.7833 0.0439 0.7994; neighbours 2 O at 2.68–2.81 Å, 7 Br at 3.31–3.90 Å
K ×1 at 0.7911 0.4913 0.3177; neighbours 2 O at 2.64–2.75 Å, 7 Br at 3.15–3.96 Å
Mg ×1 at 0.8015 0.7388 0.9933; neighbours 1 O at 2.17 Å, 3 Br at 2.56–2.66 Å
Zn ×1 at 0.4869 0.6295 0.0942; neighbours 1 O at 2.17 Å, 1 Br at 2.79 Å
Zn ×1 at 0.7573 0.7605 0.5646; neighbours 1 O at 2.07 Å, 3 Br at 2.37–2.39 Å
Zn ×1 at 0.2969 0.2859 0.9161; neighbours 1 O at 2.02 Å, 3 Br at 2.38–2.40 Å
Zn ×1 at 0.2609 0.2150 0.4282; neighbours 1 O at 2.03 Å, 3 Br at 2.37–2.40 Å
H ×1 at 0.9663 0.7848 0.7399; neighbours 1 O at 0.97 Å
H ×1 at 0.4818 0.7221 0.2852; neighbours 1 O at 0.98 Å
H ×1 at 0.0153 0.1750 0.2690; neighbours 1 O at 0.99 Å
H ×1 at 0.5546 0.3284 0.7615; neighbours 1 O at 0.99 Å
H ×1 at 0.1009 0.8711 0.6619; neighbours 1 O at 0.97 Å
H ×1 at 0.3809 0.5736 0.2929; neighbours 1 O at 0.97 Å
H ×1 at 0.9895 0.0424 0.3314; neighbours 1 O at 0.97 Å
H ×1 at 0.5546 0.4713 0.8245; neighbours 1 O at 0.97 Å
H ×1 at 0.1795 0.7469 0.8929; neighbours 1 O at 0.97 Å
H ×1 at 0.2770 0.8519 0.3551; neighbours 1 O at 0.97 Å
H ×1 at 0.8386 0.2473 0.1388; neighbours 1 O at 0.97 Å
H ×1 at 0.6988 0.2279 0.6154; neighbours 1 O at 0.97 Å
H ×1 at 0.0358 0.6126 0.8753; neighbours 1 O at 0.98 Å
H ×1 at 0.4937 0.9340 0.3608; neighbours 1 O at 0.97 Å
H ×1 at 0.0544 0.3285 0.1540; neighbours 1 O at 0.97 Å
H ×1 at 0.4841 0.1604 0.6465; neighbours 1 O at 0.97 Å
Br ×1 at 0.7560 0.5244 0.5868; neighbours 1 Zn at 2.39 Å, 3 K at 3.38–3.51 Å
Br ×1 at 0.8258 0.9916 0.0465; neighbours 1 Mg at 2.56 Å, 3 K at 3.31–3.48 Å
Br ×1 at 0.2218 0.4485 0.4126; neighbours 1 Zn at 2.40 Å, 3 K at 3.15–3.89 Å
Br ×1 at 0.2960 0.0520 0.8669; neighbours 1 Zn at 2.38 Å, 3 K at 3.31–3.58 Å
Br ×1 at 0.4371 0.8468 0.5786; neighbours 1 Zn at 2.37 Å, 2 K at 3.65–3.90 Å
Br ×1 at 0.0749 0.6668 0.1247; neighbours 1 Mg at 2.66 Å, 1 Zn at 2.79 Å, 2 K at 3.38–3.53 Å
Br ×1 at 0.6108 0.1830 0.3998; neighbours 1 Zn at 2.37 Å, 2 K at 3.38–4.17 Å
Br ×1 at 0.9816 0.3743 0.8791; neighbours 1 Zn at 2.40 Å, 2 K at 3.47–3.61 Å
Br ×1 at 0.5569 0.7180 0.8274; neighbours 1 Mg at 2.66 Å, 2 K at 3.40–3.42 Å
Br ×1 at 0.9157 0.8208 0.4052; neighbours 1 Zn at 2.39 Å, 1 K at 3.40 Å
Br ×1 at 0.4133 0.3231 0.0922; neighbours 1 Zn at 2.40 Å, 2 K at 3.39–3.96 Å
Br ×1 at 0.1197 0.1625 0.5918; neighbours 1 Zn at 2.38 Å, 2 K at 3.48–3.63 Å
O ×1 at 0.4952 0.6283 0.2610; neighbours 2 H at 0.97 Å, 1 Zn at 2.17 Å, 1 K at 2.64 Å
O ×1 at 0.9592 0.8428 0.6829; neighbours 2 H at 0.97 Å, 1 Zn at 2.07 Å, 1 K at 2.81 Å
O ×1 at 0.4754 0.3826 0.8087; neighbours 2 H at 0.97–0.99 Å, 1 Zn at 2.02 Å, 1 K at 2.89 Å
O ×1 at 0.0903 0.1153 0.3087; neighbours 2 H at 0.97–0.99 Å, 1 Zn at 2.03 Å, 1 K at 3.04 Å
O ×1 at 0.3998 0.8754 0.3144; neighbours 2 H at 0.97 Å, 1 K at 2.74 Å
O ×1 at 0.0353 0.7107 0.8782; neighbours 2 H at 0.97 Å, 1 Mg at 2.17 Å
O ×1 at 0.6161 0.2045 0.6749; neighbours 2 H at 0.97 Å, 1 K at 2.68 Å
O ×1 at 0.9325 0.2929 0.1915; neighbours 2 H at 0.97 Å, 1 K at 2.75 Å
Volume 835.6 Å³ per formula unit, formation energy -1304 kcal/mol

### NiSbS
~~~

**To do**
Copy the lines above exactly.

**Result**
Relaxed crystal structures (calculated, ±1.2 kcal/mol per atom)

### K4MgZn4H16Br12O8
Space group P1 (No. 1), 45 atoms in the conventional cell
Cell: a = 6.513 Å, b = 9.979 Å, c = 13.007 Å, α = 93.50 °, β = 90.21 °, γ = 97.97 °
K ×1 at 0.3214 0.9886 0.1341; neighbours 2 O at 2.74–3.04 Å, 6 Br at 3.38–4.17 Å
K ×1 at 0.2509 0.5071 0.6573; neighbours 1 O at 2.89 Å, 7 Br at 3.20–3.65 Å
K ×1 at 0.7833 0.0439 0.7994; neighbours 2 O at 2.68–2.81 Å, 7 Br at 3.31–3.90 Å
K ×1 at 0.7911 0.4913 0.3177; neighbours 2 O at 2.64–2.75 Å, 7 Br at 3.15–3.96 Å
Mg ×1 at 0.8015 0.7388 0.9933; neighbours 1 O at 2.17 Å, 3 Br at 2.56–2.66 Å
Zn ×1 at 0.4869 0.6295 0.0942; neighbours 1 O at 2.17 Å, 1 Br at 2.79 Å
Zn ×1 at 0.7573 0.7605 0.5646; neighbours 1 O at 2.07 Å, 3 Br at 2.37–2.39 Å
Zn ×1 at 0.2969 0.2859 0.9161; neighbours 1 O at 2.02 Å, 3 Br at 2.38–2.40 Å
Zn ×1 at 0.2609 0.2150 0.4282; neighbours 1 O at 2.03 Å, 3 Br at 2.37–2.40 Å
H ×1 at 0.9663 0.7848 0.7399; neighbours 1 O at 0.97 Å
H ×1 at 0.4818 0.7221 0.2852; neighbours 1 O at 0.98 Å
H ×1 at 0.0153 0.1750 0.2690; neighbours 1 O at 0.99 Å
H ×1 at 0.5546 0.3284 0.7615; neighbours 1 O at 0.99 Å
H ×1 at 0.1009 0.8711 0.6619; neighbours 1 O at 0.97 Å
H ×1 at 0.3809 0.5736 0.2929; neighbours 1 O at 0.97 Å
H ×1 at 0.9895 0.0424 0.3314; neighbours 1 O at 0.97 Å
H ×1 at 0.5546 0.4713 0.8245; neighbours 1 O at 0.97 Å
H ×1 at 0.1795 0.7469 0.8929; neighbours 1 O at 0.97 Å
H ×1 at 0.2770 0.8519 0.3551; neighbours 1 O at 0.97 Å
H ×1 at 0.8386 0.2473 0.1388; neighbours 1 O at 0.97 Å
H ×1 at 0.6988 0.2279 0.6154; neighbours 1 O at 0.97 Å
H ×1 at 0.0358 0.6126 0.8753; neighbours 1 O at 0.98 Å
H ×1 at 0.4937 0.9340 0.3608; neighbours 1 O at 0.97 Å
H ×1 at 0.0544 0.3285 0.1540; neighbours 1 O at 0.97 Å
H ×1 at 0.4841 0.1604 0.6465; neighbours 1 O at 0.97 Å
Br ×1 at 0.7560 0.5244 0.5868; neighbours 1 Zn at 2.39 Å, 3 K at 3.38–3.51 Å
Br ×1 at 0.8258 0.9916 0.0465; neighbours 1 Mg at 2.56 Å, 3 K at 3.31–3.48 Å
Br ×1 at 0.2218 0.4485 0.4126; neighbours 1 Zn at 2.40 Å, 3 K at 3.15–3.89 Å
Br ×1 at 0.2960 0.0520 0.8669; neighbours 1 Zn at 2.38 Å, 3 K at 3.31–3.58 Å
Br ×1 at 0.4371 0.8468 0.5786; neighbours 1 Zn at 2.37 Å, 2 K at 3.65–3.90 Å
Br ×1 at 0.0749 0.6668 0.1247; neighbours 1 Mg at 2.66 Å, 1 Zn at 2.79 Å, 2 K at 3.38–3.53 Å
Br ×1 at 0.6108 0.1830 0.3998; neighbours 1 Zn at 2.37 Å, 2 K at 3.38–4.17 Å
Br ×1 at 0.9816 0.3743 0.8791; neighbours 1 Zn at 2.40 Å, 2 K at 3.47–3.61 Å
Br ×1 at 0.5569 0.7180 0.8274; neighbours 1 Mg at 2.66 Å, 2 K at 3.40–3.42 Å
Br ×1 at 0.9157 0.8208 0.4052; neighbours 1 Zn at 2.39 Å, 1 K at 3.40 Å
Br ×1 at 0.4133 0.3231 0.0922; neighbours 1 Zn at 2.40 Å, 2 K at 3.39–3.96 Å
Br ×1 at 0.1197 0.1625 0.5918; neighbours 1 Zn at 2.38 Å, 2 K at 3.48–3.63 Å
O ×1 at 0.4952 0.6283 0.2610; neighbours 2 H at 0.97 Å, 1 Zn at 2.17 Å, 1 K at 2.64 Å
O ×1 at 0.9592 0.8428 0.6829; neighbours 2 H at 0.97 Å, 1 Zn at 2.07 Å, 1 K at 2.81 Å
O ×1 at 0.4754 0.3826 0.8087; neighbours 2 H at 0.97–0.99 Å, 1 Zn at 2.02 Å, 1 K at 2.89 Å
O ×1 at 0.0903 0.1153 0.3087; neighbours 2 H at 0.97–0.99 Å, 1 Zn at 2.03 Å, 1 K at 3.04 Å
O ×1 at 0.3998 0.8754 0.3144; neighbours 2 H at 0.97 Å, 1 K at 2.74 Å
O ×1 at 0.0353 0.7107 0.8782; neighbours 2 H at 0.97 Å, 1 Mg at 2.17 Å
O ×1 at 0.6161 0.2045 0.6749; neighbours 2 H at 0.97 Å, 1 K at 2.68 Å
O ×1 at 0.9325 0.2929 0.1915; neighbours 2 H at 0.97 Å, 1 K at 2.75 Å
Volume 835.6 Å³ per formula unit, formation energy -1304 kcal/mol

### NiSbS